Exemplo n.º 1
def test_is_dataframe_like():
    df = cudf.DataFrame({'x': [1, 2, 3]})
    assert is_dataframe_like(df)
    assert is_series_like(df.x)
    assert is_index_like(df.index)
    assert not is_dataframe_like(df.x)
    assert not is_series_like(df)
    assert not is_index_like(df)
Exemplo n.º 2
def test_is_dataframe_like(monkeypatch, frame_value_counts):
    # When we drop support for pandas 1.0, this compat check can
    # be dropped
    if frame_value_counts:
        monkeypatch.setattr(pd.DataFrame, "value_counts", lambda x: None, raising=False)

    df = pd.DataFrame({"x": [1, 2, 3]})
    ddf = dd.from_pandas(df, npartitions=1)

    assert is_dataframe_like(df)
    assert is_dataframe_like(ddf)
    assert not is_dataframe_like(df.x)
    assert not is_dataframe_like(ddf.x)
    assert not is_dataframe_like(df.index)
    assert not is_dataframe_like(ddf.index)
    assert not is_dataframe_like(pd.DataFrame)

    assert not is_series_like(df)
    assert not is_series_like(ddf)
    assert is_series_like(df.x)
    assert is_series_like(ddf.x)
    assert not is_series_like(df.index)
    assert not is_series_like(ddf.index)
    assert not is_series_like(pd.Series)

    assert not is_index_like(df)
    assert not is_index_like(ddf)
    assert not is_index_like(df.x)
    assert not is_index_like(ddf.x)
    assert is_index_like(df.index)
    assert is_index_like(ddf.index)
    assert not is_index_like(pd.Index)

    # The following checks support of class wrappers, which
    # requires the comparions of `x.__class__` instead of `type(x)`
    class DataFrameWrapper:
        __class__ = pd.DataFrame

    wrap = DataFrameWrapper()
    wrap.dtypes = None
    wrap.columns = None
    assert is_dataframe_like(wrap)

    class SeriesWrapper:
        __class__ = pd.Series

    wrap = SeriesWrapper()
    wrap.dtype = None
    wrap.name = None
    assert is_series_like(wrap)

    class IndexWrapper:
        __class__ = pd.Index

    wrap = IndexWrapper()
    wrap.dtype = None
    wrap.name = None
    assert is_index_like(wrap)
Exemplo n.º 3
def test_is_dataframe_like():
    df = pd.DataFrame({'x': [1, 2, 3]})
    assert is_dataframe_like(df)
    assert not is_dataframe_like(df.x)
    assert not is_dataframe_like(df.index)

    assert not is_series_like(df)
    assert is_series_like(df.x)
    assert not is_series_like(df.index)

    assert not is_index_like(df)
    assert not is_index_like(df.x)
    assert is_index_like(df.index)

    ddf = dd.from_pandas(df, npartitions=1)
    assert is_dataframe_like(ddf)
Exemplo n.º 4
def unique(x, series_name=None):
    out = x.unique()
    # out can be either an np.ndarray or may already be a series
    # like object.  When out is an np.ndarray, it must be wrapped.
    if not (is_series_like(out) or is_index_like(out)):
        out = pd.Series(out, name=series_name)
    return out
def test_is_dataframe_like(monkeypatch, frame_value_counts):
    # When we drop support for pandas 1.0, this compat check can
    # be dropped
    if frame_value_counts:
                            lambda x: None,

    df = pd.DataFrame({"x": [1, 2, 3]})
    ddf = dd.from_pandas(df, npartitions=1)

    assert is_dataframe_like(df)
    assert is_dataframe_like(ddf)
    assert not is_dataframe_like(df.x)
    assert not is_dataframe_like(ddf.x)
    assert not is_dataframe_like(df.index)
    assert not is_dataframe_like(ddf.index)
    assert not is_dataframe_like(pd.DataFrame)

    assert not is_series_like(df)
    assert not is_series_like(ddf)
    assert is_series_like(df.x)
    assert is_series_like(ddf.x)
    assert not is_series_like(df.index)
    assert not is_series_like(ddf.index)
    assert not is_series_like(pd.Series)

    assert not is_index_like(df)
    assert not is_index_like(ddf)
    assert not is_index_like(df.x)
    assert not is_index_like(ddf.x)
    assert is_index_like(df.index)
    assert is_index_like(ddf.index)
    assert not is_index_like(pd.Index)
Exemplo n.º 6
def test_is_dataframe_like():
    df = pd.DataFrame({'x': [1, 2, 3]})
    ddf = dd.from_pandas(df, npartitions=1)
    assert is_dataframe_like(df)
    assert is_dataframe_like(ddf)
    assert not is_dataframe_like(df.x)
    assert not is_dataframe_like(ddf.x)
    assert not is_dataframe_like(df.index)
    assert not is_dataframe_like(ddf.index)
    assert not is_dataframe_like(pd.DataFrame)

    assert not is_series_like(df)
    assert not is_series_like(ddf)
    assert is_series_like(df.x)
    assert is_series_like(ddf.x)
    assert not is_series_like(df.index)
    assert not is_series_like(ddf.index)
    assert not is_series_like(pd.Series)

    assert not is_index_like(df)
    assert not is_index_like(ddf)
    assert not is_index_like(df.x)
    assert not is_index_like(ddf.x)
    assert is_index_like(df.index)
    assert is_index_like(ddf.index)
    assert not is_index_like(pd.Index)
Exemplo n.º 7
def describe_numeric_aggregate(stats,
    assert len(stats) == 6
    count, mean, std, min, q, max = stats

    if is_series_like(count):
        typ = type(count.to_frame())
        typ = type(q)

    if is_timedelta_col:
        mean = pd.to_timedelta(mean)
        std = pd.to_timedelta(std)
        min = pd.to_timedelta(min)
        max = pd.to_timedelta(max)
        q = q.apply(lambda x: pd.to_timedelta(x))

    if is_datetime_col:
        # mean is not implemented for datetime
        min = pd.to_datetime(min)
        max = pd.to_datetime(max)
        q = q.apply(lambda x: pd.to_datetime(x))

    if is_datetime_col:
        part1 = typ([count, min], index=["count", "min"])
        part1 = typ([count, mean, std, min],
                    index=["count", "mean", "std", "min"])

    q.index = [f"{l * 100:g}%" for l in tolist(q.index)]
    if is_series_like(q) and typ != type(q):
        q = q.to_frame()
    part3 = typ([max], index=["max"])

    result = concat([part1, q, part3], sort=False)

Next comes a table of results. The page continues afterwards.
Calculated positions (Å) and forces (eV/Å, ±0.009), distorted molecules. Atoms in the order of the SMILES, hydrogens last

# CC(C)CS

Energy above the relaxed shape: 4.492 eV

C1: at (-0.514, 1.175, 0.160); force (-0.355, 3.224, 8.818)
C2: at (0.201, 0.061, 0.427); force (5.237, -6.931, -2.220)
C3: at (1.871, 0.300, -0.210); force (-2.907, -2.382, 10.862)
C4: at (-0.412, -1.272, -0.442); force (4.941, 2.294, 2.095)
S5: at (-1.936, -1.808, 0.068); force (-3.307, -0.352, 0.871)
H6: at (-1.474, 0.986, 0.391); force (-3.796, -0.567, 1.514)
H7: at (-0.652, 1.505, -0.673); force (-0.238, 3.191, -10.277)
H8: at (-0.290, 2.097, 0.766); force (0.191, -0.892, -0.213)
H9: at (0.240, -0.327, 1.454); force (0.154, 0.637, -0.190)
H10: at (1.739, 0.834, -0.999); force (-0.060, 2.098, -5.728)
H11: at (1.995, 1.126, 0.651); force (0.865, -1.795, -1.765)
H12: at (2.339, -0.688, 0.120); force (0.061, 1.798, -1.599)
H13: at (0.510, -2.010, -0.306); force (-2.623, 0.911, -0.481)
H14: at (-0.460, -0.876, -1.406); force (0.262, 0.096, -1.864)
H15: at (-2.800, -0.693, -0.203); force (1.575, -1.329, 0.176)

# O[C@H](/C=C\C(F)F)c1ccc(Cl)cc1

Energy above the relaxed shape: 0.308 eV

O1: at (1.235, -1.230, -1.105); force (0.226, 0.059, -0.394)
C2: at (0.700, -1.096, 0.196); force (0.256, -0.263, 0.003)
C3: at (-0.624, -1.765, 0.271); force (-0.886, -0.563, -0.040)
C4: at (-1.414, -2.260, -0.694); force (0.044, 0.270, -0.524)
C5: at (-1.139, -2.217, -2.210); force (-1.953, 0.733, 2.243)
F6: at (-1.957, -3.112, -2.770); force (-0.124, -0.900, -0.615)
F7: at (-1.535, -1.014, -2.710); force (-0.025, 0.543, -0.049)
C8: at (0.572, 0.347, 0.581); force (0.773, 0.724, 1.022)
C9: at (1.283, 0.846, 1.699); force (-1.328, -0.112, -1.303)
C10: at (1.129, 2.201, 2.031); force (1.729, -1.379, 2.010)
C11: at (0.341, 2.996, 1.292); force (-0.815, 1.403, -1.182)
Cl12: at (0.233, 4.695, 1.707); force (-0.105, -0.405, -0.128)
C13: at (-0.335, 2.523, 0.148); force (0.225, 2.182, 1.026)
C14: at (-0.216, 1.229, -0.187); force (0.121, -1.908, -0.015)
H15: at (1.951, -0.592, -1.201); force (-0.150, -0.138, 0.036)
H16: at (1.370, -1.608, 0.907); force (-0.153, 0.212, -0.006)
H17: at (-1.028, -1.838, 1.277); force (0.174, 0.081, 0.004)
H18: at (-2.405, -2.670, -0.409); force (0.832, 0.269, -0.354)
H19: at (-0.142, -2.336, -2.472); force (1.640, -0.602, -0.576)
H20: at (1.860, 0.166, 2.307); force (0.158, 0.107, 0.032)
H21: at (1.666, 2.561, 2.926); force (-0.440, 0.049, -0.659)
H22: at (-0.905, 3.250, -0.410); force (-0.156, -0.209, -0.138)
H23: at (-0.782, 0.834, -1.009); force (-0.044, -0.153, -0.389)

# CC(=O)C[C@H](OC(C)=O)C(C)C

Energy above the relaxed shape: 6.102 eV

C1: at (-0.335, -2.388, 1.994); force (-4.012, -1.054, -0.175)
C2: at (-0.783, -0.977, 1.939); force (-1.294, -1.645, -3.565)
O3: at (-0.707, -0.225, 2.820); force (0.917, 2.951, 4.627)
C4: at (-1.400, -0.436, 0.681); force (1.738, -1.402, -1.168)
C5: at (-0.307, 0.138, -0.206); force (-2.440, -11.237, -6.673)
O6: at (0.517, 0.815, 0.303); force (9.336, 12.855, 8.390)
C7: at (1.777, 0.559, 1.146); force (-7.384, -10.824, -7.543)
C8: at (2.334, 1.521, 1.771); force (3.032, 10.784, 7.305)
O9: at (2.002, -0.616, 1.043); force (1.613, 0.416, 1.137)
C10: at (-0.723, 0.680, -1.522); force (-1.001, 1.564, -2.004)
C11: at (-1.641, -0.174, -2.356); force (-0.153, -4.319, 0.327)
C12: at (0.435, 1.031, -2.441); force (2.775, 0.639, 0.702)
H13: at (0.235, -2.576, 1.128); force (1.218, -0.579, -0.553)

    if is_series_like(result):
        result.name = name

    return result
Exemplo n.º 8
    def _loc(self, iindexer, cindexer):
        """Helper function for the .loc accessor"""
        if isinstance(iindexer, Series):
            return self._loc_series(iindexer, cindexer)
        elif isinstance(iindexer, Array):
            return self._loc_array(iindexer, cindexer)
        elif callable(iindexer):
            return self._loc(iindexer(self.obj), cindexer)

        if self.obj.known_divisions:
            iindexer = self._maybe_partial_time_string(iindexer)

            if isinstance(iindexer, slice):
                return self._loc_slice(iindexer, cindexer)
            elif isinstance(iindexer, (list, np.ndarray)):
                return self._loc_list(iindexer, cindexer)
            elif is_series_like(iindexer) and not is_bool_dtype(
                return self._loc_list(iindexer.values, cindexer)
                # element should raise KeyError
                return self._loc_element(iindexer, cindexer)
            if isinstance(
                (list, np.ndarray)) or (is_series_like(iindexer)
                                        and not is_bool_dtype(iindexer.dtype)):
                # applying map_partitions to each partition
                # results in duplicated NaN rows
                msg = ("Cannot index with list against unknown division. "
                       "Try setting divisions using ``ddf.set_index``")
                raise KeyError(msg)
            elif not isinstance(iindexer, slice):
                iindexer = slice(iindexer, iindexer)

            meta = self._make_meta(iindexer, cindexer)
            return self.obj.map_partitions(methods.try_loc,
Exemplo n.º 9
def from_array(x, chunksize=50000, columns=None, meta=None):
    """Read any sliceable array into a Dask Dataframe

    Uses getitem syntax to pull slices out of the array.  The array need not be
    a NumPy array but must support slicing syntax


    and have 2 dimensions:

        x.ndim == 2

    or have a record dtype:

        x.dtype == [('name', 'O'), ('balance', 'i8')]

    x : array_like
    chunksize : int, optional
        The number of rows per partition to use.
    columns : list or string, optional
        list of column names if DataFrame, single string if Series
    meta : object, optional
        An optional `meta` parameter can be passed for dask
        to specify the concrete dataframe type to use for partitions of
        the Dask dataframe. By default, pandas DataFrame is used.

    dask.DataFrame or dask.Series
        A dask DataFrame/Series
    if isinstance(x, da.Array):
        return from_dask_array(x, columns=columns, meta=meta)

    meta = _meta_from_array(x, columns, meta=meta)

    divisions = tuple(range(0, len(x), chunksize))
    divisions = divisions + (len(x) - 1, )
    token = tokenize(x, chunksize, columns)
    name = "from_array-" + token

    dsk = {}
    for i in range(0, int(ceil(len(x) / chunksize))):
        data = (getitem, x, slice(i * chunksize, (i + 1) * chunksize))
        if is_series_like(meta):
            dsk[name, i] = (type(meta), data, None, meta.dtype, meta.name)
            dsk[name, i] = (type(meta), data, None, meta.columns)
    return new_dd_object(dsk, name, meta, divisions)
Exemplo n.º 10
def from_dask_array(x, columns=None, index=None, meta=None):
    """Create a Dask DataFrame from a Dask Array.

    Converts a 2d array into a DataFrame and a 1d array into a Series.

    x : da.Array
    columns : list or string
        list of column names if DataFrame, single string if Series
    index : dask.dataframe.Index, optional
        An optional *dask* Index to use for the output Series or DataFrame.

        The default output index depends on whether `x` has any unknown
        chunks. If there are any unknown chunks, the output has ``None``
        for all the divisions (one per chunk). If all the chunks are known,
        a default index with known divisions is created.

        Specifying `index` can be useful if you're conforming a Dask Array
        to an existing dask Series or DataFrame, and you would like the
        indices to match.
    meta : object, optional
        An optional `meta` parameter can be passed for dask
        to specify the concrete dataframe type to be returned.
        By default, pandas DataFrame is used.

    >>> import dask.array as da
    >>> import dask.dataframe as dd
    >>> x = da.ones((4, 2), chunks=(2, 2))
    >>> df = dd.io.from_dask_array(x, columns=['a', 'b'])
    >>> df.compute()
         a    b
    0  1.0  1.0
    1  1.0  1.0
    2  1.0  1.0
    3  1.0  1.0

    See Also
    dask.bag.to_dataframe: from dask.bag
    dask.dataframe._Frame.values: Reverse conversion
    dask.dataframe._Frame.to_records: Reverse conversion
    meta = _meta_from_array(x, columns, index, meta=meta)

    name = "from-dask-array-" + tokenize(x, columns)
    graph_dependencies = [x]
    arrays_and_indices = [x.name, "ij" if x.ndim == 2 else "i"]
    numblocks = {x.name: x.numblocks}

    if index is not None:
        # An index is explicitly given by the caller, so we can pass it through to the
        # initializer after a few checks.
        if index.npartitions != x.numblocks[0]:
            msg = ("The index and array have different numbers of blocks. "
                   "({} != {})".format(index.npartitions, x.numblocks[0]))
            raise ValueError(msg)
        divisions = index.divisions
        arrays_and_indices.extend([index._name, "i"])
        numblocks[index._name] = (index.npartitions, )

    elif np.isnan(sum(x.shape)):
        # The shape of the incoming array is not known in at least one dimension. As
        # such, we can't create an index for the entire output DataFrame and we set
        # the divisions to None to represent that.
        divisions = [None] * (len(x.chunks[0]) + 1)
        # The shape of the incoming array is known and we don't have an explicit index.
        # Create a mapping of chunk number in the incoming array to
        # (start row, stop row) tuples. These tuples will be used to create a sequential
        # RangeIndex later on that is continuous over the whole DataFrame.
        divisions = [0]
        stop = 0
        index_mapping = {}
        for i, increment in enumerate(x.chunks[0]):
            stop += increment
            index_mapping[(i, )] = (divisions[i], stop)
        divisions[-1] -= 1
            [BlockwiseDepDict(mapping=index_mapping), "i"])

    if is_series_like(meta):
        kwargs = {
            "dtype": x.dtype,
            "name": meta.name,
            "initializer": type(meta)
        kwargs = {"columns": meta.columns, "initializer": type(meta)}

    blk = blockwise(
        # kwargs passed through to the DataFrame/Series initializer

    graph = HighLevelGraph.from_collections(name,
    return new_dd_object(graph, name, meta, divisions)
Exemplo n.º 11
def cummax_aggregate(x, y):
    if is_series_like(x) or is_dataframe_like(x):
        return x.where((x > y) | x.isnull(), y, axis=x.ndim - 1)
    else:  # scalar
        return x if x > y else y